To do:
Repeat everything further on word for word.

Input:
=====
## Crystal structure (computed, from a machine-learned potential, ±0.7 kcal/mol per atom)

### Cs2CuYI6
Space group Fm-3m (No. 225), 40 atoms in the conventional cell
Cell: a = 11.679 Å
Cs ×8 at 0.2500 0.2500 0.2500
Y ×4 at 0.0000 0.0000 0.0000
Cu ×4 at 0.5000 0.0000 0.0000
I ×24 at 0.7444 0.0000 0.0000
Volume 398.2 Å³ per formula unit, formation energy −329 kcal/mol
Same arrangement of atoms: Ba2PrSeO6, Rb2KAsCl6, K2AgDyCl6, Rb2KTlBr6

## Crystal structures (±0.05 eV/atom)

CsCuInP6O18
Space group P1 (No. 1), 27 atoms in the conventional cell
Cell: a = 5.126 Å, b = 8.780 Å, c = 9.303 Å, α = 86.36 °, β = 74.44 °, γ = 73.79 °
Cs ×1 at 0.4992 0.9881 0.4897; neighbours 12 O at 2.95–4.05 Å
In ×1 at 0.0004 0.9998 0.9994; neighbours 6 O at 2.12 Å
Cu ×1 at 0.0008 0.4991 0.4991; neighbours 6 O at 1.94–2.35 Å
P ×1 at 0.4408 0.4598 0.7003; neighbours 4 O at 1.48–1.60 Å
P ×1 at 0.5599 0.5391 0.2980; neighbours 4 O at 1.48–1.60 Å
P ×1 at 0.6026 0.7546 0.0413; neighbours 4 O at 1.49–1.58 Å
P ×1 at 0.3979 0.2443 0.9575; neighbours 4 O at 1.49–1.58 Å
P ×1 at 0.0013 0.7588 0.7467; neighbours 4 O at 1.47–1.59 Å
P ×1 at 0.9993 0.2408 0.2522; neighbours 4 O at 1.47–1.59 Å
O ×1 at 0.0152 0.9188 0.7869; neighbours 1 P at 1.50 Å, 1 In at 2.12 Å, 1 Cs at 3.33 Å
O ×1 at 0.9862 0.0803 0.2126; neighbours 1 P at 1.50 Å, 1 In at 2.12 Å, 2 Cs at 3.31–4.05 Å
O ×1 at 0.8158 0.6892 0.8870; neighbours 2 P at 1.58 Å
O ×1 at 0.1824 0.3106 0.1111; neighbours 2 P at 1.58 Å
O ×1 at 0.6731 0.6008 0.1342; neighbours 2 P at 1.56–1.60 Å
O ×1 at 0.3281 0.3973 0.8637; neighbours 2 P at 1.56–1.60 Å
O ×1 at 0.6803 0.8862 0.1001; neighbours 1 P at 1.50 Å, 1 In at 2.13 Å, 1 Cs at 3.60 Å
O ×1 at 0.3218 0.1117 0.8997; neighbours 1 P at 1.50 Å, 1 In at 2.12 Å, 1 Cs at 3.83 Å
O ×1 at 0.3164 0.4023 0.5948; neighbours 1 P at 1.48 Å, 1 Cu at 2.01 Å, 1 Cs at 3.62 Å
O ×1 at 0.6847 0.5976 0.4029; neighbours 1 P at 1.49 Å, 1 Cu at 2.02 Å, 1 Cs at 3.38 Å
O ×1 at 0.7504 0.4268 0.6678; neighbours 1 P at 1.48 Å, 1 Cu at 1.94 Å
O ×1 at 0.2501 0.5730 0.3307; neighbours 1 P at 1.48 Å, 1 Cu at 1.94 Å
O ×1 at 0.3072 0.6447 0.7341; neighbours 2 P at 1.59 Å, 1 Cs at 3.85 Å
O ×1 at 0.6927 0.3542 0.2655; neighbours 2 P at 1.59 Å, 1 Cs at 3.94 Å
O ×1 at 0.3086 0.7898 0.0285; neighbours 1 P at 1.49 Å, 1 In at 2.12 Å
O ×1 at 0.6910 0.2097 0.9719; neighbours 1 P at 1.49 Å, 1 In at 2.12 Å
O ×1 at 0.9080 0.7470 0.6127; neighbours 1 P at 1.47 Å, 1 Cu at 2.35 Å, 2 Cs at 2.95–4.05 Å
O ×1 at 0.0948 0.2533 0.3852; neighbours 1 P at 1.47 Å, 1 Cu at 2.33 Å, 1 Cs at 2.96 Å
Volume 387.3 Å³ per formula unit, formation energy -2.338 eV/atom

---

Cs4K2CuSi2O8
Space group P4_2/mnm (No. 136), 34 atoms in the conventional cell
Cell: a = 10.385 Å, c = 6.060 Å
Cs ×8 at 0.3859 0.8615 0.0000; neighbours 6 O at 2.95–3.23 Å
K ×4 at 0.8977 0.1023 0.5000; neighbours 6 O at 2.69–2.76 Å
Cu ×2 at 0.5000 0.5000 0.5000; neighbours 4 O at 1.96 Å
Si ×4 at 0.8236 0.8236 0.0000; neighbours 4 O at 1.62–1.67 Å
O ×8 at 0.8981 0.8981 0.2084; neighbours 1 Si at 1.67 Å, 1 Cu at 1.96 Å, 2 K at 2.76 Å, 2 Cs at 3.23 Å
O ×8 at 0.8519 0.6699 0.0000; neighbours 1 Si at 1.62 Å, 1 K at 2.69 Å, 4 Cs at 2.95–3.07 Å
Volume 326.8 Å³ per formula unit, formation energy -2.273 eV/atom

---

CsMg14Cu
Space group P-6m2 (No. 187), 16 atoms in the conventional cell
Cell: a = 6.466 Å, c = 10.736 Å
Cs ×1 at 0.0000 0.0000 0.5000; neighbours 18 Mg at 3.23–4.54 Å
Mg ×3 at 0.9871 0.4936 0.0000; neighbours 10 Mg at 3.03–3.36 Å, 2 Cu at 3.23 Å
=====

Result:
## Crystal structure (computed, from a machine-learned potential, ±0.7 kcal/mol per atom)

### Cs2CuYI6
Space group Fm-3m (No. 225), 40 atoms in the conventional cell
Cell: a = 11.679 Å
Cs ×8 at 0.2500 0.2500 0.2500
Y ×4 at 0.0000 0.0000 0.0000
Cu ×4 at 0.5000 0.0000 0.0000
I ×24 at 0.7444 0.0000 0.0000
Volume 398.2 Å³ per formula unit, formation energy −329 kcal/mol
Same arrangement of atoms: Ba2PrSeO6, Rb2KAsCl6, K2AgDyCl6, Rb2KTlBr6

## Crystal structures (±0.05 eV/atom)

CsCuInP6O18
Space group P1 (No. 1), 27 atoms in the conventional cell
Cell: a = 5.126 Å, b = 8.780 Å, c = 9.303 Å, α = 86.36 °, β = 74.44 °, γ = 73.79 °
Cs ×1 at 0.4992 0.9881 0.4897; neighbours 12 O at 2.95–4.05 Å
In ×1 at 0.0004 0.9998 0.9994; neighbours 6 O at 2.12 Å
Cu ×1 at 0.0008 0.4991 0.4991; neighbours 6 O at 1.94–2.35 Å
P ×1 at 0.4408 0.4598 0.7003; neighbours 4 O at 1.48–1.60 Å
P ×1 at 0.5599 0.5391 0.2980; neighbours 4 O at 1.48–1.60 Å
P ×1 at 0.6026 0.7546 0.0413; neighbours 4 O at 1.49–1.58 Å
P ×1 at 0.3979 0.2443 0.9575; neighbours 4 O at 1.49–1.58 Å
P ×1 at 0.0013 0.7588 0.7467; neighbours 4 O at 1.47–1.59 Å
P ×1 at 0.9993 0.2408 0.2522; neighbours 4 O at 1.47–1.59 Å
O ×1 at 0.0152 0.9188 0.7869; neighbours 1 P at 1.50 Å, 1 In at 2.12 Å, 1 Cs at 3.33 Å
O ×1 at 0.9862 0.0803 0.2126; neighbours 1 P at 1.50 Å, 1 In at 2.12 Å, 2 Cs at 3.31–4.05 Å
O ×1 at 0.8158 0.6892 0.8870; neighbours 2 P at 1.58 Å
O ×1 at 0.1824 0.3106 0.1111; neighbours 2 P at 1.58 Å
O ×1 at 0.6731 0.6008 0.1342; neighbours 2 P at 1.56–1.60 Å
O ×1 at 0.3281 0.3973 0.8637; neighbours 2 P at 1.56–1.60 Å
O ×1 at 0.6803 0.8862 0.1001; neighbours 1 P at 1.50 Å, 1 In at 2.13 Å, 1 Cs at 3.60 Å
O ×1 at 0.3218 0.1117 0.8997; neighbours 1 P at 1.50 Å, 1 In at 2.12 Å, 1 Cs at 3.83 Å
O ×1 at 0.3164 0.4023 0.5948; neighbours 1 P at 1.48 Å, 1 Cu at 2.01 Å, 1 Cs at 3.62 Å
O ×1 at 0.6847 0.5976 0.4029; neighbours 1 P at 1.49 Å, 1 Cu at 2.02 Å, 1 Cs at 3.38 Å
O ×1 at 0.7504 0.4268 0.6678; neighbours 1 P at 1.48 Å, 1 Cu at 1.94 Å
O ×1 at 0.2501 0.5730 0.3307; neighbours 1 P at 1.48 Å, 1 Cu at 1.94 Å
O ×1 at 0.3072 0.6447 0.7341; neighbours 2 P at 1.59 Å, 1 Cs at 3.85 Å
O ×1 at 0.6927 0.3542 0.2655; neighbours 2 P at 1.59 Å, 1 Cs at 3.94 Å
O ×1 at 0.3086 0.7898 0.0285; neighbours 1 P at 1.49 Å, 1 In at 2.12 Å
O ×1 at 0.6910 0.2097 0.9719; neighbours 1 P at 1.49 Å, 1 In at 2.12 Å
O ×1 at 0.9080 0.7470 0.6127; neighbours 1 P at 1.47 Å, 1 Cu at 2.35 Å, 2 Cs at 2.95–4.05 Å
O ×1 at 0.0948 0.2533 0.3852; neighbours 1 P at 1.47 Å, 1 Cu at 2.33 Å, 1 Cs at 2.96 Å
Volume 387.3 Å³ per formula unit, formation energy -2.338 eV/atom

---

Cs4K2CuSi2O8
Space group P4_2/mnm (No. 136), 34 atoms in the conventional cell
Cell: a = 10.385 Å, c = 6.060 Å
Cs ×8 at 0.3859 0.8615 0.0000; neighbours 6 O at 2.95–3.23 Å
K ×4 at 0.8977 0.1023 0.5000; neighbours 6 O at 2.69–2.76 Å
Cu ×2 at 0.5000 0.5000 0.5000; neighbours 4 O at 1.96 Å
Si ×4 at 0.8236 0.8236 0.0000; neighbours 4 O at 1.62–1.67 Å
O ×8 at 0.8981 0.8981 0.2084; neighbours 1 Si at 1.67 Å, 1 Cu at 1.96 Å, 2 K at 2.76 Å, 2 Cs at 3.23 Å
O ×8 at 0.8519 0.6699 0.0000; neighbours 1 Si at 1.62 Å, 1 K at 2.69 Å, 4 Cs at 2.95–3.07 Å
Volume 326.8 Å³ per formula unit, formation energy -2.273 eV/atom

---

CsMg14Cu
Space group P-6m2 (No. 187), 16 atoms in the conventional cell
Cell: a = 6.466 Å, c = 10.736 Å
Cs ×1 at 0.0000 0.0000 0.5000; neighbours 18 Mg at 3.23–4.54 Å
Mg ×3 at 0.9871 0.4936 0.0000; neighbours 10 Mg at 3.03–3.36 Å, 2 Cu at 3.23 Å